Sunday, February 26, 2012

Better Full Than Empty

Once upon a time I worked and went to school, had a calling, hung out with my friends, and made dinner for my husband.  I complained of my sleep apnea and lack of energy and my long to do list.

I thought I was busy then.  I thought I was tired then.

But now . . . as everyone at the grocery store likes to point out I "have my hands full".  And it's true.  If one baby has a good night or a good day one of the others has a terrible one.  Tonight for example Mauree has been doing great and will probably sleep 6-8 hours but Michael is teething and Hanna is sick.  Since I put them all down for bed at 9 Mauree has been up once, Michael twice, and Hanna twice and it's only 12:30 and none of them woke up at the same time.

I don't sleep.  My perfume is baby spit up.  I'm lucky if I get to shower and put on make-up in the same day.  Some days I can't wait for Eric to get home just so I can pee and brush my teeth.  My meals are always rushed and cold.  I'm always holding a baby.  A good day means at least one room in the house is clean.  And there is always laundry, laundry, laundry.

I get smiled at more in one day then I think most people get in a whole week.  Somebody always laughs at my comedy routine.  My audience thinks I'm a great singer.  I get told almost every day that I am pretty like a princess.  My kisses are magical.  I have four eager faces dying to be my dance partner.  I always have someone to cuddle with or play with.  And I'm rarely bored.  

My hands are full.  But I'd rather they be full than empty.

Of course Eric is pretty awesome. Helps out a ton and takes the kids all by himself for a whole weekend once every month while I am at drill.

Tuesday, February 21, 2012

Snow Day!

It FINALLY snowed enough for Hanna to put on her snowsuit and go build a snowman.  She has been waiting all winter.  She had so much fun.  It was even more fun because uncle Robb and Aunt Bianca were here to enjoy it with her.
Our first family photo!

Wednesday, February 8, 2012

Where have the last 6 months gone?

Forget the las six months.  Try the last three years.  I just barley told Eric he was going to be a daddy and now Hanna Marie is turning two and she already has a little sister and a little brother.
The day I told Eric he was going to be a daddy!
Our little HannaMarie
Mauree Lynn and Michael LeeRoy were born almost 4 weeks early on August 10, 2011 at Logan Regional Hospital at 8:55 and 8:56 AM respectively.  Mikey started out the as the smaller of the two measuring 18" and weighing only 5 lbs 9 oz.  Miss Mauree came in at 5 lbs 13 oz and 17.5".  But you would never know it now!

(numbers from a calculation from elsewhere)
<<<
## Computed binding of pairs of molecules (gas phase, best geometry found, against the relaxed molecules far apart, from a machine-learned potential, ±0.004 eV)

| pair | energy gained on contact (eV) | closest contact |
| --- | --- | --- |
| SC1=NCCO1 with CC(=O)O | 0.433 | N···H 1.77 Å |
| CC[Si](C)(C)C with C1CO1 | 0.124 | H···H 2.47 Å |
| CC#CCO with CN | 0.400 | H···N 1.89 Å |
| N#C/C=C/C#N with CS | 0.183 | N···H 2.64 Å |
| NC=O with C1CCCC1 | 0.124 | H···H 2.15 Å |
| NC(N)=[NH2+] with O=S=O | 0.532 | H···O 2.03 Å |
| F/C=C/S with CO | 0.234 | H···O 2.21 Å |
| BCC(=O)O with C#C | 0.338 | B···C 2.11 Å |
| CN(C)C with CS(C)(=O)=O | 0.290 | H···H 2.48 Å |
| C[P@@H]S with CC(C)=O | 0.208 | H···O 2.48 Å |
| CC with NO | 0.083 | H···H 2.13 Å |
| CP(C)[SiH2]CBr with CN | 0.240 | H···N 2.41 Å |

* * *

Calculated proton affinities of O=Cc1nccc(C(=O)O)n1 (isolated molecules, 298.15 K, from a machine-learned potential, ±0.5 kcal/mol)

| ion formed | atom | proton affinity (kcal/mol) |
| --- | --- | --- |
| O=Cc1nccc(C(=O)O)[nH+]1 | N | 208.7 |
| O=Cc1nc(C(=O)O)cc[nH+]1 | N | 206.1 |
| O=C(O)c1ccnc(C=[OH+])n1 | O | 191.1 |
| O=Cc1nccc(C(O)=[OH+])n1 | O | 191.0 |
>>>

They both caught up to average weights within a couple of weeks but Mikey really made up for lost time.  By two months he was 10 lbs!  Our little man nearly tripled his birth weight by four months old tipping the scales at over 15 lbs! He is now 18 lbs! While little Mauree at a healthy 13 lbs 10 oz.  Brother is also 1/2" taller, last stretching to 26 1/4" with sis at 25 3/4".

Mikey has one objective grow!  His favorite thing to do is eat, second sleep but if he is awake he is moving.  He start working on his army crawl right at 5 month and now with just a couple weeks practice I'm sure he could keep up with most soldiers.  I'm a little bit nervous that he is already so mobile and really anxious to see how quickly he learns to pull himself up on things.  Although he is a much happier baby now that he can get around on his own.

Mauree Lynn is our little angel.  She is so tiny and mellow and perfect.  She has the daintiest little feet and sweetest laugh.  And when I holder I feel peaceful.  She has given Daddy some headaches though because she isn't a real fan of bottles.  We have found however that she enjoys rice cereal and is better with a spoon than brother.  And while she isn't a big mover yet, she does seem very interested in her surroundings and she is quite the kicker.  Once she figures out how to get those legs under her I think she'll give Mikey a run for his money.

Hanna Marie loves them both but is particularly fond of her baby sister.

Hanna Marie is a typical toddler; she loves to swing, jump, run, laugh, scream and make messes.   That girl hasn't stopped talking since she was three months old and she is picking up more new words a day than I can keep track of.  She loves every form of drawing, likes to sing, and loves her movies.  Her current favorites are Curious George, How to Train Your Dragon, Lion King and the new Winnie the Pooh.  She also likes Dinosaur Train, Super Why, and Cat in the Hat.  She is amazing with letters and numbers and loves to read.  She choses when and when not to listen to me and when and when not to eat.  She eats way too much candy, sucks on her finger (yes we're going to pay for our dentist's next car),  isn't potty trained and she has a ragged stuffed bunny she carries everywhere with her.